**Material**
~~~
## Relaxed crystal structure (calculated, from a machine-learned potential, ±0.03 eV per atom)

### Li11V6O5F19
Space group P1 (No. 1), 41 atoms in the conventional cell
Cell: a = 4.899 Å, b = 5.477 Å, c = 15.822 Å, α = 80.94 °, β = 88.75 °, γ = 88.17 °
Li ×1; neighbours 3 F at 1.82–2.01 Å, 1 O at 1.95 Å
Li ×1; neighbours 3 F at 1.83–1.95 Å, 1 O at 1.94 Å
Li ×1; neighbours 5 F at 1.87–2.04 Å
Li ×1; neighbours 3 F at 1.83–2.00 Å, 1 O at 1.97 Å
Li ×1; neighbours 3 F at 1.83–1.93 Å, 1 O at 1.94 Å
Li ×1; neighbours 3 F at 1.82–1.99 Å, 1 O at 1.93 Å
Li ×1; neighbours 3 F at 1.81–2.00 Å, 1 O at 1.95 Å
Li ×1; neighbours 3 F at 1.81–1.89 Å, 1 O at 1.95 Å
Li ×1; neighbours 3 F at 1.81–1.96 Å, 1 O at 1.91 Å
Li ×1; neighbours 3 F at 1.80–1.97 Å, 1 O at 1.95 Å
Li ×1; neighbours 3 F at 1.82–1.97 Å, 1 O at 1.92 Å
V ×1; neighbours 1 O at 1.89 Å, 5 F at 1.91–2.04 Å
V ×1; neighbours 2 O at 1.91 Å, 4 F at 1.96–2.05 Å
V ×1; neighbours 1 O at 1.87 Å, 5 F at 1.88–2.08 Å
V ×1; neighbours 2 O at 1.90–1.93 Å, 4 F at 1.96–2.05 Å
V ×1; neighbours 2 O at 1.92–1.95 Å, 4 F at 1.93–2.08 Å
V ×1; neighbours 2 O at 1.91 Å, 4 F at 1.95–2.05 Å
O ×1; neighbours 2 V at 1.91 Å, 2 Li at 1.95–1.97 Å
O ×1; neighbours 2 V at 1.87–1.89 Å, 2 Li at 1.95 Å
O ×1; neighbours 2 V at 1.92 Å, 2 Li at 1.94 Å
O ×1; neighbours 2 V at 1.90–1.95 Å, 2 Li at 1.91–1.94 Å
O ×1; neighbours 2 Li at 1.92 Å, 2 V at 1.92 Å
F ×1; neighbours 2 Li at 2.00 Å, 2 V at 2.03 Å
F ×1; neighbours 1 Li at 1.95 Å, 2 V at 2.01 Å
F ×1; neighbours 2 V at 2.04–2.08 Å, 1 Li at 2.04 Å
F ×1; neighbours 2 Li at 1.82 Å, 1 V at 1.98 Å
F ×1; neighbours 2 Li at 1.86–2.02 Å, 1 V at 1.91 Å
F ×1; neighbours 2 Li at 1.83–1.87 Å, 1 V at 1.96 Å
F ×1; neighbours 2 Li at 1.83 Å, 1 V at 1.99 Å
F ×1; neighbours 2 Li at 1.82–1.86 Å, 1 V at 1.98 Å
F ×1; neighbours 3 Li at 1.83–1.89 Å, 1 V at 2.01 Å
F ×1; neighbours 2 Li at 1.97–1.99 Å, 2 V at 2.05 Å
F ×1; neighbours 2 V at 1.94 Å
F ×1; neighbours 2 Li at 1.81 Å, 1 V at 1.98 Å
F ×1; neighbours 2 Li at 1.82–1.85 Å, 1 V at 1.95 Å
F ×1; neighbours 2 Li at 1.80 Å, 1 V at 1.96 Å
F ×1; neighbours 2 Li at 1.81–1.91 Å, 1 V at 1.88 Å
F ×1; neighbours 2 Li at 1.84–2.03 Å, 1 V at 1.93 Å
F ×1; neighbours 2 Li at 1.81–1.86 Å, 1 V at 1.95 Å
F ×1; neighbours 2 Li at 1.97–2.00 Å, 2 V at 2.05 Å
F ×1; neighbours 2 Li at 1.93–1.96 Å, 2 V at 2.05–2.08 Å
Volume 419.0 Å³ per formula unit, formation energy -122.64 eV per formula unit
~~~

**Request**
One line further up contains "unit". Quote it in full.

**Reply**
Volume 419.0 Å³ per formula unit, formation energy -122.64 eV per formula unit